Material:
~~~
Relaxed crystal structures (computed, ±1.2 kcal/mol per atom)

### Mg4Si3
Space group P1 (No. 1), 14 atoms in the conventional cell
Cell: a = 6.015 Å, b = 6.896 Å, c = 7.800 Å, α = 106.79 °, β = 103.83 °, γ = 107.63 °
Mg ×1 at 0.0704 0.2383 0.7530; neighbours 6 Si at 2.59–3.11 Å, 4 Mg at 2.94–3.30 Å
Mg ×1 at 0.4436 0.0444 0.0580; neighbours 4 Si at 2.66–2.73 Å, 6 Mg at 2.95–3.49 Å
Mg ×1 at 0.9763 0.4339 0.4158; neighbours 5 Si at 2.68–2.90 Å, 5 Mg at 3.06–3.46 Å
Mg ×1 at 0.5411 0.4408 0.5513; neighbours 5 Si at 2.77–2.97 Å, 5 Mg at 3.06–3.46 Å
Mg ×1 at 0.5385 0.5981 0.1372; neighbours 5 Si at 2.66–3.03 Å, 3 Mg at 3.19–3.49 Å
Mg ×1 at 0.4122 0.9739 0.6518; neighbours 4 Si at 2.70–3.00 Å, 6 Mg at 2.93–3.46 Å
Mg ×1 at 0.1159 0.9037 0.2648; neighbours 4 Si at 2.79–2.84 Å, 5 Mg at 2.93–3.46 Å
Mg ×1 at 0.8243 0.9068 0.8881; neighbours 5 Si at 2.52–2.89 Å, 6 Mg at 2.94–3.36 Å
Si ×1 at 0.3323 0.6368 0.7934; neighbours 1 Si at 2.44 Å, 7 Mg at 2.60–2.83 Å
Si ×1 at 0.8271 0.3278 0.0098; neighbours 2 Si at 2.37–2.44 Å, 6 Mg at 2.72–3.03 Å
Si ×1 at 0.1942 0.2816 0.1764; neighbours 1 Si at 2.44 Å, 7 Mg at 2.66–3.11 Å
Si ×1 at 0.8727 0.8278 0.5171; neighbours 1 Si at 2.52 Å, 7 Mg at 2.59–2.93 Å
Si ×1 at 0.9652 0.5972 0.8834; neighbours 2 Si at 2.37–2.44 Å, 4 Mg at 2.52–2.84 Å
Si ×1 at 0.6365 0.0389 0.4000; neighbours 1 Si at 2.52 Å, 7 Mg at 2.66–2.97 Å
Volume 137.8 Å³ per formula unit, formation energy 4 kcal/mol

### Mg5Si9
Space group P1 (No. 1), 28 atoms in the conventional cell
Cell: a = 7.347 Å, b = 7.348 Å, c = 10.701 Å, α = 92.06 °, β = 102.15 °, γ = 116.88 °
Mg ×1 at 0.9696 0.3821 0.7424; neighbours 5 Si at 2.65–3.05 Å, 5 Mg at 3.05–3.26 Å
Mg ×1 at 0.0047 0.4190 0.4644; neighbours 7 Si at 2.70–2.93 Å, 5 Mg at 3.05–3.22 Å
Mg ×1 at 0.5854 0.3597 0.5143; neighbours 6 Si at 2.80–2.99 Å, 5 Mg at 3.07–3.51 Å
Mg ×1 at 0.4158 0.6322 0.3529; neighbours 4 Si at 2.77–3.09 Å, 6 Mg at 3.00–3.44 Å
Mg ×1 at 0.8067 0.9703 0.5457; neighbours 6 Si at 2.77–3.05 Å, 3 Mg at 3.06–3.20 Å
Mg ×1 at 0.2755 0.9011 0.4967; neighbours 6 Si at 2.69–3.00 Å, 3 Mg at 3.07–3.14 Å
Mg ×1 at 0.1231 0.4604 0.0373; neighbours 8 Si at 2.63–3.06 Å, 4 Mg at 3.06–3.44 Å
Mg ×1 at 0.2009 0.0510 0.9099; neighbours 8 Si at 2.81–3.13 Å, 2 Mg at 3.01–3.38 Å
Mg ×1 at 0.5238 0.3837 0.1821; neighbours 6 Si at 2.79–3.14 Å, 5 Mg at 3.00–3.51 Å
Mg ×1 at 0.4442 0.4951 0.8767; neighbours 8 Si at 2.70–3.00 Å, 4 Mg at 3.01–3.39 Å
Si ×1 at 0.2756 0.9013 0.1633; neighbours 4 Si at 2.43–2.64 Å, 3 Mg at 3.00–3.14 Å
Si ×1 at 0.6435 0.2689 0.9747; neighbours 4 Si at 2.46–2.66 Å, 4 Mg at 2.77–3.05 Å
Si ×1 at 0.8283 0.7936 0.3166; neighbours 3 Si at 2.42–2.61 Å, 3 Mg at 2.80–2.90 Å
Si ×1 at 0.2272 0.2599 0.6361; neighbours 2 Si at 2.46–2.63 Å, 5 Mg at 2.76–2.99 Å
Si ×1 at 0.1506 0.1623 0.3848; neighbours 3 Si at 2.44–2.63 Å, 3 Mg at 2.69–2.83 Å
Si ×1 at 0.7845 0.7512 0.7700; neighbours 4 Si at 2.38–2.47 Å, 3 Mg at 2.86–2.93 Å
Si ×1 at 0.8415 0.2631 0.1909; neighbours 4 Si at 2.44–2.49 Å, 3 Mg at 2.82–2.89 Å
Si ×1 at 0.3360 0.8126 0.7644; neighbours 4 Si at 2.38–2.47 Å, 4 Mg at 2.92–3.05 Å
Si ×1 at 0.7555 0.8348 0.0915; neighbours 4 Si at 2.36–2.42 Å, 1 Mg at 2.99 Å
Si ×1 at 0.9839 0.7069 0.6335; neighbours 2 Si at 2.38–2.42 Å, 5 Mg at 2.66–2.87 Å
Si ×1 at 0.8221 0.0740 0.8763; neighbours 3 Si at 2.47–2.66 Å, 3 Mg at 2.65–2.88 Å
Si ×1 at 0.0908 0.1384 0.1505; neighbours 4 Si at 2.39–2.64 Å, 3 Mg at 2.63–2.99 Å
Si ×1 at 0.0357 0.6357 0.2641; neighbours 3 Si at 2.43–2.45 Å, 4 Mg at 2.70–3.02 Å
~~~

Request:
Count the lines further up that hold "Relaxed".

Reply:
1